Using Scala implicits

Implicits is a scala feature that often gets a bad rap. Like any tool, it can be both used AND abused. I’m convinced if you know how and when to apply them your scala code will look and feel cleaner. Here are some use cases, mostly taken from Programming Scala, 2nd Edition

Type Class Pattern - Adding behavior to types

This is a convenient way to add methods to any type, also known as ad hoc polymorphism

Suppose I am constructing an application to collect census data and I want to write each of the following models to separate CSV files (comma separated values).

case class Household(address: String, numOccupants: Int)
case class Person(fullName: String, age: Int, homeAddress: String)

How can I convert Household and Person to strings of comma separated values? Without using implicits, I might define top level functions:

// Convert a household to its CSV representation
def toCSVRepr(household: Household): String =
  household.addres + "," + household.numOccupants.toString

// Convert a Person to their CSV representation
def toCSVRepr(person: Person): String =
  person.fullName + "," + person.age.toString + "," + person.homeAdress

val household = Household("1 Strawberry St", 5)
val person = Person("Dalton Sweeney", 22, "1 Strawberry St")

val householdCSVRepr = toCSVRepr(household)
val personCSVRepr = toCSVRepr(person)

This is fine but we might prefer to be able to call toCSVRepr directly on instances of Household and Person. We can use implicits for this.

object Implicits {
  trait ToCSVRepr {
    def toCSVRepr: String

  implicit class HouseholdToCSVRepr(household: Household) extends ToCSVRepr {
    def toCSVRepr: String = household.addres + "," + household.numOccupants.toString

  implicit class PersonToCSVRepr(person: Person) extends ToCSVRepr {
    def toCSVRepr: String = person.fullName + "," + person.age.toString + "," + person.homeAdress

import Implicits._

val householdCSVRepr = Household("1 Strawberry St", 5).toCSVRepr
val personCSVRepr = Person("Dalton Sweeney", 22, "1 Strawberry St").toCSVRepr

How can I call toCSVRepr on instances of Household and Person when it’s not defined on those classes? Here’s what’s happening under the hood:

  1. At val householdToCSVRepr = ..., the compiler notices that toCSVRepr is not defined on Household
  2. It searches for any definition of toCSVRepr in scope.
  3. If there is a toCSVRepr definition in scope and it’s wrapped in an implicit class that can be instantiated from an instance of Household, then we’re good to go. HouseholdToCSVRepr satisfies these requirements.
  4. Household("1 Strawberry St", 5) is implicitly substituted with HouseholdToCSVRepr(Household("1 Strawberry St", 5)).

Very cool! The implicit classes HouseholdToCSVRepr and PersonToCSVRepr are known as type classes

It’s also convenient to wrap your type classes in an Implicits object, that way they can be imported only exactly where they are needed. You don’t want implicits running around your project willy-nilly!

The object oriented alternative

Rather than using type classes, we could have had both Household and Person extend from a trait defining toCSVRepr:

sealed trait Model {
  def toCSVRepr: String

case class Household(...) extends Model {
  override def toCSVRepr: String = ...

case class Person(...) extends Model {
  override def toCSVRepr: String = ...

There are several reasons you might not want this, depending on your use case.

The benefits of type classes over inheritance

Sometimes the classes on which you want to define your common method have no obvious shared hierarchy and it doesn’t make sense to have them extend from the same base class/trait. Creating a common superclass can seem forced and unreasonable.

Secondly, there is one great advantage to type classes over inheritance when designing API’s used by clients. Suppose a API/feature is requested by a small but important subset of clients.

If you were to add methods for this new feature to a base class and force all subclasses to implement them, this would burden all clients with the new methods. Your new methods are exposed to a lot of clients that don’t need or care about them!

Using the type class pattern and ad hoc polymorphism, these new methods could be defined as implicit classes in an Implicits object/package. Clients who need the new feature can decide to import this new object/package. The API doesn’t change at all for the other clients and everyone is happy!

Constrain the types that can be applied to a function

Now that we’ve successfully converted households and persons to CSV representation using ad hoc polymorphism we need a way of converting them back to instances of their respective classes. In this section I’ll show you how implicits can help us in going from the raw data representation (CSV) to the model representation (Household and Person).

Without implicits it might look something like this:

def getHousehold(csvRepr: String): Household = {
  val parts = csvRepr.split(",")
  val address = parts(0)
  val numOccupants = parts(1).toInt
  Household(address, numOccupants)

def getPerson(csvRepr: String): Person = {
  val parts = csvRepr.split(",")
  val fullName = parts(0)
  val age = parts(1).toInt
  val homeAddress = parts(2)
  Person(fullName, age, homeAddress)

val householdRepr: String = ...
val personRepr: String = ...

val household = getHousehold(householdRepr)
val person = getPerson(personRepr)

With implicits, we can define an implicit class with a parameterized method:

implicit class ModelAsCSV(csvRepr: String) {
  def get[T](implicit val toT: String => T): T = toT(csvRepr)

Now we’ll be able to call

val household = householdRepr.get[Household]
val person = personRepr.get[Person]

As long as we implement implicit values for String => Household and String => Person

implicit val csvReprToHousehold: String => Household = (s: String) => {
  val parts = s split ","
  val address = parts(0)
  val numOccupants = parts(1).toInt
  Household(address, numOccupants)

implicit val csvReprToPerson: String => Person = (s: String) => {
  val parts = s split ","
  val fullName = parts(0)
  val age = parts(1).toInt
  val homeAddress = parts(2)
  Person(fullName, age, homeAddress)

Voila! get[T] is only available for types T that have an implicit String => T in scope.

Passing around contexts, connections, and sessions, and more

Execution contexts, database connects, authentication sessions, and more. What do they have in common? They often act as boilerplate parameters to a lot of methods. It would be nice if we could avoid writing them altogether for most method calls. Implicit method parameters allow us to do this.

Scala Futures

Execution contexts are what futures use to execute the function passed to their apply method. We are often content with using the default global execution context:

import ExecutionContext.Implicits.Global

val f = Future[String] {
  "Hello from the future!"

is equivalent to

val ec: ExecutionContext = ...
val f = Future[String] {
  "Hello from the future!"

It may not seem like much now, but in a highly concurrent application that uses futures everywhere it avoids a lot of writing and makes reading code easier.

Other objects

You could imagine similar use cases for objects like database connections, thread pools, and authentication sessions.


  • If you are passing around a lot of boilerplate method parameters, implicit parameters are your friend.
  • If you need ad hoc polymorphism and don’t think type inheritance is the right choice, use the technique of implicit classes outlined in the article.
  • If you need to constrain the allowed types on a method, use the implicit classes with implicit val technique outlined in the article.

There is another technique for constraining allowed types called implicit evidence that I omitted in this article for the sake of keeping it simple. It is less widely used, but read up if you’re curious.

Thanks for reading!

Written on December 4, 2019

To do:
Count the lines further on that hold "Cc1c".

Input:
Computed proton affinities (isolated molecules, 298.15 K, ±0.4 kcal/mol)

O=Cc1ccon1

ion formed: atom, proton affinity (kcal/mol)
- O=Cc1cco[nH+]1: N, 195.0
- [OH+]=Cc1ccon1: O, 184.6

CO

- C[OH2+]: O, 179.9


## Calculated effects of one substituent (isolated molecules, 298.15 K, ±2 kJ/mol)

### Bond dissociation enthalpy

substituent: molecule; product; bond dissociation enthalpy (kJ/mol)
cyanomethyl: COC(=O)C(CC#N)c1ccccc1; COC(=O)C(CC#N)c1c[c]ccc1 + [H]; 472
4-fluorophenyl: COC(=O)C(c1ccccc1)c1ccc(F)cc1; COC(=O)C(c1c[c]ccc1)c1ccc(F)cc1 + [H]; 471
H: COC(=O)Cc1ccccc1; COC(=O)Cc1c[c]ccc1 + [H]; 471
amino: COC(=O)C(N)c1ccccc1; COC(=O)C(N)c1c[c]ccc1 + [H]; 471
phenyl: COC(=O)C(c1ccccc1)c1ccccc1; COC(=O)C(c1c[c]ccc1)c1ccccc1 + [H]; 471
acetamido: COC(=O)C(NC(C)=O)c1ccccc1; COC(=O)C(NC(C)=O)c1c[c]ccc1 + [H]; 472
trifluoromethoxy: COC(=O)C(OC(F)(F)F)c1ccccc1; COC(=O)C(OC(F)(F)F)c1c[c]ccc1 + [H]; 473
2-thienyl: COC(=O)C(c1ccccc1)c1cccs1; COC(=O)C(c1c[c]ccc1)c1cccs1 + [H]; 472
methyl: COC(=O)C(C)c1ccccc1; COC(=O)C(C)c1c[c]ccc1 + [H]; 471
hydroxy: COC(=O)C(O)c1ccccc1; COC(=O)C(O)c1c[c]ccc1 + [H]; 472

hydroxy: CCC(=O)CO; C[CH]C(=O)CO + [H]; 381
2-oxopropyl: CCC(=O)CCC(C)=O; C[CH]C(=O)CCC(C)=O + [H]; 383
chloro: CCC(=O)CCl; C[CH]C(=O)CCl + [H]; 379
acetamido: CCC(=O)CNC(C)=O; C[CH]C(=O)CNC(C)=O + [H]; 381
trifluoromethyl: CCC(=O)CC(F)(F)F; C[CH]C(=O)CC(F)(F)F + [H]; 379
tert-butyl: CCC(=O)CC(C)(C)C; C[CH]C(=O)CC(C)(C)C + [H]; 380
ethynyl: C#CCC(=O)CC; C#CCC(=O)[CH]C + [H]; 380
benzyl: CCC(=O)CCc1ccccc1; C[CH]C(=O)CCc1ccccc1 + [H]; 383
cyanomethyl: CCC(=O)CCC#N; C[CH]C(=O)CCC#N + [H]; 381
H: CCC(C)=O; C[CH]C(C)=O + [H]; 383
formyl: CCC(=O)CC=O; C[CH]C(=O)CC=O + [H]; 380
ethyl: CCCC(=O)CC; C[CH]C(=O)CCC + [H]; 383

### Deprotonation enthalpy

substituent: molecule; product; deprotonation enthalpy (kJ/mol)
chloromethyl: S=C(NCCl)NC1CCC1; S=C([N-]C1CCC1)NCCl; 1407
H: NC(=S)NC1CCC1; NC(=S)[N-]C1CCC1; 1440
tert-butyl: CC(C)(C)NC(=S)NC1CCC1; CC(C)(C)NC(=S)[N-]C1CCC1; 1436
4-methoxyphenyl: COc1ccc(NC(=S)NC2CCC2)cc1; COc1ccc(NC(=S)[N-]C2CCC2)cc1; 1421
trimethylsilyl: C[Si](C)(C)NC(=S)NC1CCC1; C[Si](C)(C)NC(=S)[N-]C1CCC1; 1428
oxiranyl: S=C(NC1CCC1)NC1CO1; S=C([N-]C1CCC1)NC1CO1; 1431
chloro: S=C(NCl)NC1CCC1; S=C([N-]C1CCC1)NCl; 1413
4-aminophenyl: Nc1ccc(NC(=S)NC2CCC2)cc1; Nc1ccc(NC(=S)[N-]C2CCC2)cc1; 1428


Calculated vibrations (gas phase, harmonic)

C[C@H]1[C@H](/C=N\O)[C@H](O)CO[C@H]2CCC[C@@]12P(C)C, C13H24NO3P

Harmonic vibrations (cm^-1): 37, 63, 80, 86, 115, 162, 172, 180, 196, 209, 222, 228, 233, 241, 267, 267, 275, 288, 312, 328, 350, 363, 386, 408, 417, 447, 489, 515, 546, 576, 602, 616, 659, 687, 703, 723, 748, 819, 823, 855, 865, 873, 882, 895, 913, 930, 936, 946, 952, 964, 970, 988, 1012, 1044, 1062, 1082, 1092, 1120, 1126, 1142, 1160, 1180, 1184, 1202, 1217, 1249, 1272, 1276, 1295, 1316, 1318, 1326, 1330, 1334, 1341, 1345, 1353, 1367, 1375, 1389, 1397, 1406, 1418, 1423, 1435, 1462, 1470, 1475, 1481, 1498, 1503, 1505, 1510, 1516, 1520, 1708, 3025, 3030, 3038, 3040, 3041, 3048, 3052, 3056, 3061, 3062, 3082, 3087, 3104, 3108, 3108, 3117, 3118, 3121, 3122, 3125, 3135, 3170, 3801, 3844
Zero-point energy: 9.952 eV
Entropy at 298.15 K (vibrations below 60 cm^-1 counted as 60): 575.3 J/(mol K)
Rotational constants (GHz): 0.538, 0.315, 0.292

NS(=O)(=O)c1[nH]ncc1CNc1ccc2ccccc2c1, C14H14N4O2S

Result:
5